Emela-Ntouka: Africa’s Killer of Elephants
Posted by: Loren Coleman on January 21st, 2006
Cryptomundo Exclusive
The Emela-ntouka has been an unknown animal of some confusion in Africa. A few chroniclers have felt it was merely another named cryptid representing the sightings of the Mokele-mbembe. But as revealed by an image seen here for the first time, it appears to be a beast unlike the saurapod-like Mokele-mbembe.
Click on image for larger size
Copyright: Michel Ballot – Mokélé – Mbembé CAMEROUN 2004
On page 219 of one of my recent field guides, written with Patrick Huyghe, we noted, among several different kinds of alleged “dinosaurs” in Africa, “one animal is called by locals the emela ntouka, or ‘killer of elephants.’ The semi-aquatic Emela-ntouka is described as more rhinoceros-like than the Mokele-mbembe, with a single horn that protrudes from its head.”
In 1981, Dr. Roy Mackal while searching the Congo for the Mokele-mbembe, collected accounts of these Emela-ntouka. The natives in the northwest region of the Likoula swamp told him that this animal would gore elephants with its single horn. Mackal initially considered that Emela-ntouka might be a Centrosaurus (“pointed lizard”) of the Ceratopsian family (formerly the Monoclonius). But he also noted the pygmies did not report a neck frill, which he would have expected on a ceratopsian.
I have long speculated in writing, and wondered aloud if there might be an unknown new subspecies of aquatic rhinoceros in the Cameroon-Congo area, captured in the folklore of the Emela-ntouka.
Troubling in the identification has been the long tail seen on the Emela-ntouka. Rhinos have short tails. Disturbing to the ceratopsian school has been the lack of a neck frill, and the dubious survival of dinosaurs into modern times.
Now, in a Cryptomundo exclusive, I have obtained permission to publish French cryptozoologist Michel Ballot’s photograph of a wooden native representation of Emela-ntouka he discovered in Cameroon. This image is from his forthcoming 2006 book on his Mokele-mbembe expeditions.
Founder of the Cryptos Center, now replaced by the AFRC (association française de recherche cryptozoologique), Ballot is its secretary-general of exploration.
Ballot first came upon this Emela-ntouka sculpture in a zone of northern Cameroon, along the border with the Central African Republic. He located it at the time of his second search for indications of current or recent activity of a very large amphibious animal in the area. The French cryptozoologist has explored this region since the beginning of 2004, three times, in the hopes of finding links to the Mokele-mbembe activity in the Congo. His forthcoming book will overview his findings.
The sculpture is the first good three-dimensional native representation, as far as we know, ever seen in the West of the Emela-ntouka. Clearly shown is Emela-ntouka’s long tail and single horn in this unique piece of African art. But here too, you can see that there is no neck frill. What do appear to exist, and are graphically shown, are small, elephant-like ears, different than found on rhinoceros or allegedly on dinosaur.
This Emela-ntouka sculpture is a wonder to behold, with more new questions than answers, perhaps. Please share what you see from examining it.
Thanks to Michael Ballot for sharing this image, which he has strictly copyrighted due to his forthcoming book’s publication.
Loren Coleman
Loren Coleman is one of the world’s leading cryptozoologists, some say “the” leading living cryptozoologist. Certainly, he is acknowledged as the current living American researcher and writer who has most popularized cryptozoology in the late 20th and early 21st centuries.
Starting his fieldwork and investigations in 1960, after traveling and trekking extensively in pursuit of cryptozoological mysteries, Coleman began writing to share his experiences in 1969. An honorary member of Ivan T. Sanderson’s Society for the Investigation of the Unexplained in the 1970s, Coleman has been bestowed with similar honorary memberships of the North Idaho College Cryptozoology Club in 1983, and in subsequent years, that of the British Columbia Scientific Cryptozoology Club, CryptoSafari International, and other international organizations. He was also a Life Member and Benefactor of the International Society of Cryptozoology (now-defunct).
Loren Coleman’s daily blog, as a member of the Cryptomundo Team, served as an ongoing avenue of communication for the ever-growing body of cryptozoo news from 2005 through 2013. He returned as an infrequent contributor beginning Halloween week of 2015.
Coleman is the founder in 2003, and current director of the International Cryptozoology Museum in Portland, Maine.
Dear Loren,
Although the elephant ears are (presumably) un-dinosaurian, and the lack of a neck frill rather un-ceratopsian, I could not but help thinking of the ceratopsian “gryf” of Pal-ul-don in Edgar Rice Burrough’s _Tarzan the Terrible_. Burroughs placed his Pal-ul-don (“Land of Men”) in central Africa, as I recall from clues in his novel probably in what would now be central Zaire (former Belgian Congo). He pictured it as a sort of “Lost World” reminiscent of Arthur Conan Doyle’s, populated by the “gryf,” saber-toothed tigers, and no less than three races of “pithecanthropi” with prehensile tails and thumb-like opposable big toes–the hairless, white-skinned “Ho-Don” (“White Men”), the black-furred “Waz-Don” (“Black Men”), and the gigantic, reddish-furred, Bigfoot- or Yeti-like “Tor-o-Don” (“Beast-Like Men”). He portrayed the “gryf” as gigantic (100 feet long!) carnivorous descendants of Triceratops, 3-horned like their Mesozoic ancestors. Burroughs even had his otherwise “sub-human” Tor-o-Don tame and ride the gryf!
For years, I used to think that Burroughs sort of “missed the mark” by placing surviving dinosaurs in central Africa–but describing them as Triceratops descendants rather than as the Brontosaurus-like mokele-mbembe. But more recently, I’ve thought his “gryf” do sound a bit like the emela-ntouka!
T. Peter
Doesn’t look like a mammal, reptile, amphibian, or anything else alive. It does look like a Synapsid, formerly known as a mammal-like reptile, and the ancestor of mammals. It shows no evidence of fur, and has other reptilian features, but the ears are reminiscent of a mammal.
Next comes calculated results. The text continues afterwards.
'''
# Crystal structure (calculated, ±3 kJ/mol per atom)

### Dy3Te3N
Space group P2_1/c (No. 14), 28 atoms in the conventional cell
Cell: a = 8.051 Å, b = 11.786 Å, c = 8.583 Å, β = 108.85 °
Dy ×4 at 0.1053 0.0232 0.3613
Dy ×4 at 0.3383 0.4101 0.2956
Dy ×4 at 0.2661 0.7109 0.1588
Te ×4 at 0.2755 0.9786 0.0850
Te ×4 at 0.0095 0.2649 0.1834
Te ×4 at 0.4561 0.3109 0.0154
N ×4 at 0.1727 0.5346 0.1244
Volume 192.7 Å³ per formula unit, formation energy -1162 kJ/mol

* * *

Crystal structure (computed, machine-learned potential, ±5 kJ/mol per atom)

### K5Mo8H6AsO32
Space group C222_1 (No. 20), 208 atoms in the conventional cell
Cell: a = 8.287 Å, b = 22.916 Å, c = 15.014 Å
K ×4 at 0.5000 0.3868 0.2500
K ×8 at 0.9914 0.3632 0.9743
K ×8 at 0.9956 0.1216 0.0379
Mo ×8 at 0.1835 0.2644 0.1353
Mo ×8 at 0.1987 0.2639 0.3574
Mo ×8 at 0.1969 0.4909 0.1438
Mo ×8 at 0.2035 0.4895 0.3549
As ×4 at 0.0000 0.3772 0.2500
H ×4 at 0.5000 0.0638 0.2500
H ×4 at 0.0000 0.1887 0.2500
H ×8 at 0.0910 0.0864 0.2494
H ×8 at 0.0817 0.3428 0.7756
O ×8 at 0.9875 0.2440 0.0740
O ×4 at 0.0000 0.1131 0.2500
O ×4 at 0.0000 0.3678 0.7500
O ×8 at 0.2686 0.2946 0.2451
O ×8 at 0.2764 0.1981 0.1285
O ×8 at 0.2929 0.1972 0.3572
O ×8 at 0.2785 0.3089 0.0608
O ×8 at 0.3064 0.3073 0.4279
O ×8 at 0.8185 0.0111 0.2488
O ×8 at 0.3302 0.4484 0.0872
O ×8 at 0.3367 0.4442 0.4066
O ×8 at 0.1660 0.4193 0.2478
O ×8 at 0.9968 0.4593 0.1015
O ×8 at 0.7016 0.0581 0.0937
O ×8 at 0.7161 0.0551 0.4091
O ×8 at 0.9933 0.3341 0.1592
O ×4 at 0.5000 0.0203 0.2500
O ×4 at 0.0000 0.2317 0.2500
Volume 712.8 Å³ per formula unit, formation energy -9621 kJ/mol


Polymorphs of LiMoAsO6 (±6 kJ/mol)

1) Pna2_1, 101.0 Å³ per formula unit, energy above the lowest 0.0 kJ/mol; a = 9.337 Å, b = 4.883 Å, c = 8.859 Å
   Li: 6 O at 1.99–2.22 Å
   Mo: 6 O at 1.69–2.19 Å
   As: 4 O at 1.67–1.71 Å
   O: 0 to 1 As at 1.67–1.71 Å, 1 Mo at 1.69–2.19 Å, 1 Li at 1.99–2.22 Å
2) P2_1, 109.8 Å³ per formula unit, energy above the lowest 9.1 kJ/mol; a = 5.074 Å, b = 8.491 Å, c = 10.218 Å, β = 94.2 °
   Li: 5 O at 1.93–2.24 Å
   Mo: 6 O at 1.68–2.29 Å
   As: 4 O at 1.66–1.70 Å
   O: 1 Mo at 1.68–2.29 Å, 0 to 2 Li at 1.93–2.24 Å, 0 to 1 As at 1.66–1.70 Å


Polymorphs of Na2Mo2As3O16 (±7 meV/atom)

A) P-1, 333.4 Å³ per formula unit, energy above the lowest 5 meV/atom
   Na: 7 to 9 O at 2.20–2.96 Å
   Mo: 6 O at 1.68–2.35 Å
   As: 3 O at 1.75–1.85 Å
   O: 0 to 2 As at 1.75–1.85 Å, 0 to 3 Mo at 1.68–2.35 Å, 0 to 3 Na at 2.20–2.96 Å, 0 to 2 O at 1.21–1.38 Å

B) P1, 353.5 Å³ per formula unit, energy above the lowest 0 meV/atom
   Na: 6 to 8 O at 2.29–2.99 Å
   Mo: 6 O at 1.69–2.43 Å
   As: 3 O at 1.69–1.86 Å
   O: 0 to 2 As at 1.69–1.86 Å, 0 to 3 Mo at 1.69–2.43 Å, 0 to 2 Na at 2.29–2.99 Å, 0 to 1 O at 1.21–1.30 Å

* * *

Relaxed crystal structure (calculated, ±0.07 eV/atom)

UNi2P2
Space group I4/mmm (No. 139), 10 atoms in the conventional cell
Cell: a = 3.816 Å, c = 9.654 Å
U ×2 at 0.0000 0.0000 0.0000
Ni ×4 at 0.0000 0.5000 0.7500
P ×4 at 0.0000 0.0000 0.6218
Volume 70.3 Å³ per formula unit, formation energy -0.924 eV/atom
'''
Based solely on the picture my guess would be that it’s the product of a fertile artistic imagination rather than a depiction of any real creature; especially since the only other evidence so far seems to be from native stories. We shall see.
It’s an aquatic elephant! It’s a hippo! It’s a rhino! What the hell is it? It’s got a mouth like a pirahna! AHHHHHHAAAGGGHH!
I think it’s another product of African native folklore.
If the artist could be located and questioned as to how accurately he carved this compared to a real one that would help. There aren’t any “ornamental” carvings on it so it may be a pretty close representation.
As for the elephant-like ears: How do we know the Ceratopsians didn’t have such ears since they would be fleshy and unlikely to be preserved for fossilization?
As for the “missing” head-frill and two extra horns maybe only the males have these?
The tail on the carving looks slender to me as if it is used to propel the creature in the water with a side-to-side motion.
If only males had the frill, there would be fossils without them, now wouldn’t there be?
I am intriqued by the carving of the alleged elephant killer. here is another picture, of the same animal and possibly of the same carving?
I discussed this only three weeks ago with Roy Mackal, who still believes that the heavy tail may have been a confusion with the Mokele-mbembe proper. Depending on the tribal group, Mokele-mbembe is sometimes used as a generic term for any strange or odd animal they may occasional encounter.
In any case, I have always felt that dealing directly with first-hand eye witness accounts is by far the best approach. Thus far I have interviewed about ten eye-witnesses in Cameroon and another dozen in the Congo who are familiar with these animals. Going on the information received, there appears to be two different types of animal involved.
A) The river dwelling creature is described in the Congo as possessing one large ivory horn and is known by the Lingala name as Emela-Ntouka or “killer of elephants.”
B) The same river dwelling hippos/elephant killer in Cameroon is known in the Baka language as N’goubou or “horned one” and is often said to possess two horns side-by-side near the top of the head, rather than a single horn on its nose. The Baka chief, Timbo and his hunters trapped and killed a river dwelling horned animal in 1995. They dug an elephant trap near the Boumba River and were astonished to see a few days later that they had caught a river Ngoubou in the trap. They still decided to butcher and eat the animal just the same. Timbo speculates that the animal had exited the river and fell into its trap as it made its way through the forest on an elephant trail.
C). The savannah Ngoubou is often described as being as large as an elephant and possessing a distinctive neck frill with between three and six horns protruding from the head armor. In December 2000 just one month after Dave Woetzel and I departed from our first Cameroon expedition, Pierre Sima visited a village on the border with the Central African Republic and actually ate the meat of a savannah Ngoubou which, apparently, tasted like pork.
D) Roy Mackal and I are convinced that we are dealing with two different horned animals here. One is a river-dwelling elephant and hippo killer and the other is strictly a very large savannah animal which still has a dislike for elephants. Whether this is a surviving ceratosian dinosaur or an unusual armored rhino remains to be seen. I personally believe that the mystery animal is most probably the latter.
Mokele-mbembe proper, of course, remains elusive, However, my three American colleages, Milt Marcy, Peter Beach and Rob Mullin are currently in the target area. Let’s hope they have some exciting news for us when they emerge from the the interior of Cameroon at the end of the month!
Bill Gibbons
Could it be that the sculptor’s depiction of ears could in actuality be the creature’s neck frill? Large, flaplike ears would probably be more of a hindrance to an aquatic or semi-aquatic animal. Hippos, e.g., have small ones.
As to the aquatic-rhino hypothesis, is there any documented behavioral correlate in known rhino species? I have never seen pictures or videos of rhinos that are bathing or swimming in large bodies of water, rivers, etc.
Most people have a mental image of a rhinoceros as a dryland mammal because of the African savannah variety. But in general, there is much association between rhinos, water, and rivers. In Africa, the range of rhinos is determined, usually, by the waterways. The Indian rhino wallows in lakes, rivers, and temporary pools. The rhinos of Indonesia are too. Indeed, in terms of the most “primitive,” behaviorally and biologically, the Sumatran rhino, you have here a rhino in Asia while nothing like a hippo, it nevertheless is more clearly semi-aquatic in habitat and habits, than purely only dry land restricted.
As to artists’ depictions of large vs small ears, ears vs frills, and so on, this is going to have to take some sorting out between eyewitness accounts, the sculpture artists, and cryptozoologists on site.
Good discussion here.
A) The Ngouba may be Arsinotheirium or a close relative, which had 4 horns, the two largest of which were on the snout, and two small ones were on the forehead.
B) The savannah Emela-Ntouka is clearly a ceratopid.
C) The Emela-Ntouka is probably a species of elephant, because, as prehistory shows, trunks aren’t a necessary feature, and tusks can come out anywhere.
If those ears were a frill, they would be even larger.
The sculpture appears to be a mix of multiple creatures (mostly elephant, with some rhino and possibly crocodile)…
one thing I notice, has anyone thought about evolution being a factor in it’s appearance?
If certopsian, and evolved over 65 million years, it’s frill may have become vestigial.
goldgrif is probably right, the “ears” do appear to actually be a vestigial frill.
Do I remember correctly that Heuvelmans mentioned a creature in Madagascar that looked like a hippo with big floppy ears?
I do not believe a horn was mentioned, but still, it seems coincidental.
An Chinese version of Emela-ntouka? Maybe all ceratopids didn’t have a neck frill or maybe it was gender or age determined? One of three or four crypto mysteries here;
I think a good match for the Emela-Ntouka is the Elasmotherium except for the tail. Was big as an elephant an had a huge single horn. But the Elasmotherium was shaggy and lived in cold places. But who knows? could be an descendant.
And if the Emela-Ntouka had supposed ears the most likely is that it is a mammal. But that heavy tail is very intriguing.